Given.
+++
Computed heats of reaction (isolated molecules, 298.15 K, machine-learned potential, ±0.6 kcal/mol)

reaction                                                                          type                                             heat of reaction (kcal/mol)  ΔG (kcal/mol)
Oc1ccc(S)o1 + nitric acid (O[N+](=O)[O-]) -> O=[N+]([O-])c1cc(O)oc1S + water (O)  nitration of the aromatic ring with nitric acid  -28.4                        -27.2
C#Cc1cc(C#N)oc1O + water (O) -> C#Cc1cc(C(N)=O)oc1O                               addition of water to the C≡N bond                -22.7                        -11.9
C#Cc1cc(C(C)C)oc1C(N)=O + methane (C) -> C#Cc1cc(CC)oc1C(N)=O + ethane (CC)       exchange of groups with methane                  3.6                          2.8


## Enthalpies of isomers (calculated, isolated molecules, 298.15 K)

### C9H14O2S (±0.9 kJ/mol)

isomer: ΔH relative to the lowest isomer listed (kJ/mol)
C=C[C@@H](O/C=C\[S@@](C)=O)C(=C)C: 8
C=C[C@@H](O/C=C\[S@](C)=O)C(=C)C: 7
C=C[C@@H](O/C=C/[S@](C)=O)C(=C)C: 2
C=C[C@@H](O/C=C/[S@@](C)=O)C(=C)C: 0

### C15H24FN5O3 (±4 kJ/mol)

NCO/N=C/[C@@H]1N[C@@H](C#C[C@@]2(NCF)C[C@H]2O)[C@@H]2NCC[C@H]2CO1: 224
CCO[C@@H](Cc1cnn(/C=N\O)n1)[C@@]1(F)CC[C@@H]2CCC[C@@]21NO: 105
C[C@@](/C=N/O)(CCCO)[C@]1(NN)Nc2ncccc2C[C@@H](F)CO1: 0

### C3H4N4O2S (±1.9 kJ/mol)

O/N=C/CSc1nnon1: 262
C[C@@H](c1nnsn1)[N+](=O)[O-]: 162
N[C@@H](c1ncns1)[N+](=O)[O-]: 90
NS(=O)(=O)c1nccnn1: 6
NS(=O)(=O)c1cnncn1: 0

### C14H14N2O2 (±3 kJ/mol)

O=[N+]([O-])c1cccc(NCCc2ccccc2)c1: 266
C=C[C@@H](N/C=C/c1ccc(C#N)cc1)C(=O)OC: 126
O=C(NCc1ccccc1)NOc1ccccc1: 123
Cc1ccc(NC(=O)NOc2ccccc2)cc1: 109
O=C(N[C@@H]1CCOC1)c1ccc2ncccc2c1: 0

### C8H12O3 (±2 kJ/mol)

CO[C@@H]1CC[C@@H]([C@@H]2CO2)C1=O: 112
C#CCC[C@@H](COC)C(=O)O: 95
C=CCOC/C=C/OC(C)=O: 81
CC#CCC(=O)OCCCO: 74
COC(=O)/C=C/[C@@H](O)C1CC1: 59
CC(=O)O[C@@H](C=O)CC1CC1: 14
CC[C@@H](O)/C=C/C(=O)C(C)=O: 13
CC(=O)COC(=O)CC1CC1: 0

### C13H16O2 (±1 kJ/mol)

CC(=O)[C@@H]1CCC[C@@H](c2ccccc2)O1: 6
CC(=O)[C@@H]1CCC[C@H](c2ccccc2)O1: 0

### C6H6F3N (±0.8 kJ/mol)

C#CC/N=C\CC(F)(F)F: 12
C#CC/N=C/CC(F)(F)F: 0

### C14H26ClNO3 (±1.2 kJ/mol)

CCOC(=O)[C@@H]1C[C@@](NCO)(C(C)(C)C)CC[C@H]1Cl: 8
CCOC(=O)[C@@H]1C[C@@](NCO)(C(C)(C)C)CC[C@@H]1Cl: 7
CCOC(=O)[C@@H]1C[C@](NCO)(C(C)(C)C)CC[C@H]1Cl: 6
CCOC(=O)[C@@H]1C[C@](NCO)(C(C)(C)C)CC[C@@H]1Cl: 0


## Computed electron affinities of radicals (isolated molecules, 298.15 K, ±0.02 eV)

radical: anion, electron affinity (eV)
CO[CH]C(=O)OCC=O: CO[CH-]C(=O)OCC=O, 1.791
COCC(=O)O[CH]C=O: COCC(=O)O[CH-]C=O, 2.111
CO[CH]C(=O)OCCCl: CO[CH-]C(=O)OCCCl, 1.654
CO[CH]C(=O)OCCN: CO[CH-]C(=O)OCCN, 1.505
COCC(=O)OCC[NH]: COCC(=O)OCC[NH-], 1.147
CO[CH]C(=O)OCCO: CO[CH-]C(=O)OCCO, 1.809
COCC(=O)OCC[O]: COCC(=O)OCC[O-], 2.373
CO[CH]C(=O)OCCc1ccccc1: CO[CH-]C(=O)OCCc1ccccc1, 1.502
CO[CH]C(=O)OCF: CO[CH-]C(=O)OCF, 1.724
CO[CH]C(=O)OCNC(C)=O: CO[CH-]C(=O)OCNC(C)=O, 1.787
COCC(=O)OC[N]C(C)=O: COCC(=O)OC[N-]C(C)=O, 3.201
[CH2]C(=O)NCOC(=O)COC: [CH2-]C(=O)NCOC(=O)COC, 1.962
CO[CH]C(=O)OCS(C)(=O)=O: CO[CH-]C(=O)OCS(C)(=O)=O, 2.144
COCC(=O)O[CH]S(C)(=O)=O: COCC(=O)O[CH-]S(C)(=O)=O, 2.282
[CH2]S(=O)(=O)COC(=O)COC: [CH2-]S(=O)(=O)COC(=O)COC, 2.628
CO[CH]C(=O)OC[N+](=O)[O-]: CO[CH-]C(=O)OC[N+](=O)[O-], 2.005
CO[CH]C(=O)OCc1ccc(C#N)cc1: CO[CH-]C(=O)OCc1ccc(C#N)cc1, 1.810
CO[CH]C(=O)OCc1ccncc1: CO[CH-]C(=O)OCc1ccncc1, 1.686
COC[CH]C(=O)OCBr: COC[CH-]C(=O)OCBr, 2.520
+++

Exercise.
Count the lines before this that hold "type".

Solution.
1

The imminent rallies could test both the opposition's strength and the palace's willingness to tolerate dissent.
Tomorrow, a loose coalition of Jordan's Islamist and tribal opposition factions will hold a demonstration in downtown Amman to demand faster and deeper political and economic reform. The movement's leaders predict that 50,000 protestors will take part. Their "Inkath al-Watan ("Save the Homeland") march will be countered by an "initiative of gratitude" to the king, a pro-monarchy rally titled "Ihna Maak" ("We Are with You"). It is unclear whether the Friday demonstrations -- which promise to be the largest outpouring in the kingdom since the start of the region-wide Arab uprisings -- will lead to violence. The opposition turnout and the palace's handling of the protestors may provide some indication of Jordan's trajectory.
Although the kingdom has proven relatively stable over the past two years, it has not been completely immune to the regional turbulence. Since the start of the revolt in Tunisia, Jordan's traditional Islamist opposition -- led by the Muslim Brotherhood -- has been protesting against corruption and economic privation. It has also called for changes in the electoral law that would lead to greater representation in parliament and, eventually, transform Jordan into a constitutional monarchy. More recently, however, the Islamists have been joined by disaffected tribal elements known as al-Hirak ("The Movement"), a disparate group of younger East Bankers largely focused on high-level corruption, but also supportive of political change.
The emergence of the Hirak is significant because East Bank tribes have long been considered the strongest supporters of the king and the Hashemite monarchy in a country whose ethnic majority is widely believed to be Palestinian. Early Hirak-led protests throughout Jordan attracted hundreds of participants, but the numbers have dropped due to a combination of fatigue and repression (nearly two dozen Hirak leaders are currently under arrest and awaiting trial in state security court). Many of the initial protests were brazen in their criticism of the palace, violating laws prohibiting defamation of the king and his family. Most famously, demonstrators in Tafilah province and the Tafilah neighborhood of Amman -- both areas known for their loyalty to the king -- have been using the Dabka al-Fasad, a traditional local dance that has been creatively augmented with protest chants targeting perceived corruption in the royal family. Earlier this week, after the arrest of yet another Hirak activist, protestors gathered outside the palace gates to dance the Dabka.
The Hirak and the Islamists will be joined at Friday's rally by journalists -- many affiliated with electronic media outlets -- protesting the kingdom's new press and publications law. Among other things, the law mandates that Jordanian internet publications register for a license within eighty days or risk being blocked. More than fifty-five such publications have already said they will not register.
The government has responded to previous protests by pursuing a number of high-profile corruption cases. Yet the opposition maintains that the most egregious cases of graft -- involving former and current senior officials and, allegedly, members of the royal family --have either not been investigated or remain closed to public scrutiny under parliamentary supervision. Meanwhile, the palace is resisting demands for electoral changes that would significantly alter the composition of the legislature. This week, Amman announced a fifteen-day extension for voter registration, but only 2 million or so of the country's 3.7 million eligible citizens are likely to sign up. Accordingly, if turnout for the December parliamentary elections unfolds as projected (one recent poll estimated that 56 percent of registrants would actually vote), then less than 30 percent of Jordan's eligible voters would have a say in selecting the next legislature.
Even so, while the protest movement has generated a great deal of heat, its ultimate impact on the kingdom remains to be seen. The Islamists remain the strongest and most coherent element of the opposition, but they appear to lack widespread local appeal, while the Hirak have yet to develop a unified message and leadership. Moreover, Palestinian Jordanians -- the largest segment of the population and, arguably, the one with the most to gain from electoral reform -- remain notably absent from the demonstrations. Still, around eighty different groups are slated to participate in tomorrow's protest, suggesting unprecedented diversity (if not numerical strength) among the opposition.
For its part, the palace could attempt to block roads into Amman in order to decrease turnout. In a front-page story in Monday's edition of the government daily al-Rai, an unnamed official stated that security forces would not deploy on Friday out of "fear" that they would "stand with one side against the other" -- a sentiment seemingly intended to dissuade opposition participation. Yet the Public Security Directorate has since announced that it would not forsake its "sacred duty to protect" Jordanian citizens. To be sure, if security is mishandled tomorrow, it could strengthen what now appears to be a small but persistent opposition. While the hype behind the demonstrations may turn out to be just that, the rallies could still turn into a test of both the opposition's strength and the palace's willingness to tolerate dissent.
David Schenker is the Aufzien fellow and director of the Program on Arab Politics at The Washington Institute.